[Request]
How many lines below contain "Relaxed"?

[Material]
'''
Relaxed crystal structure (computed, machine-learned potential, ±0.7 kcal/mol per atom)

Na7In2Si3Ge2P3O24
Space group P1 (No. 1), 123 atoms in the conventional cell
Cell: a = 8.784 Å, b = 8.785 Å, c = 21.385 Å, α = 90.10 °, β = 90.02 °, γ = 119.85 °
Na: neighbours 6 to 8 O at 2.28–3.04 Å
In: neighbours 6 O at 2.02–2.33 Å
Si: neighbours 4 O at 1.59–1.65 Å
Ge: neighbours 5 to 6 O at 1.79–2.12 Å
P: neighbours 4 O at 1.51–1.56 Å
O: neighbours 0 to 1 P at 1.51–1.56 Å, 0 to 1 Ge at 1.79–2.12 Å, 0 to 3 Na at 2.28–3.04 Å, 0 to 1 Si at 1.59–1.65 Å, 0 to 1 In at 2.02–2.33 Å
Volume 477.1 Å³ per formula unit, formation energy -2338 kcal/mol


Relaxed crystal structure (±1.2 kcal/mol per atom)

### Ho5CuPb3
Space group P6_3/mcm (No. 193), 18 atoms in the conventional cell
Cell: a = 9.037 Å, c = 6.511 Å
Ho ×6 at 0.0000 0.7417 0.2500; neighbours 2 Cu at 2.85 Å, 5 Pb at 3.09–3.46 Å, 10 Ho at 3.77–4.04 Å
Ho ×4 at 0.6667 0.3333 0.0000; neighbours 6 Pb at 3.24 Å, 8 Ho at 3.26–3.77 Å
Cu ×2 at 0.0000 0.0000 0.0000; neighbours 6 Ho at 2.85 Å, 2 Cu at 3.26 Å
Pb ×6 at 0.0000 0.3878 0.2500; neighbours 9 Ho at 3.09–3.46 Å
Volume 230.2 Å³ per formula unit, formation energy -137 kcal/mol
'''

[Reply]
2